Page 28 of Ace

I look down at the plates in my hand and to the table that is laid beautifully. Two silver domes sit on the table untouched. “I just thought you’d want to get out of here,” I say. “You don’t have to make excuses, it’s fine.”

“Bernie promised me a steak, I want my steak.”

I bite my lower lip to hide the smile as I place the plates back on the table. “Yeah, I was kinda looking forward to a steak tonight,” I say.

“Then let’s eat. I’m famished.” Ace lifts the lid on the first silver dome. Two steaks lay resting, cooked to perfection. Under the second lid is a tray of potatoes and vegetables. “Sit, I’ll serve.” I’ve missed his bossy tone. “Bernie surprised me today,” he begins, and I remain quite as he spoons vegetables onto my plate. “She knew we’d had something between us.”

“Well, she didn’t hear it from me . . . and did we have something?” I ask. “Can it be classed as something?”

He shrugs. “Sex is something.”

“Well, my mother is bat shit, so ignore her.”

“She said she always thought we’d get married.”

I almost choke on my own saliva. Coughing, I pat my chest. “Told you, bat shit,” I croak.

“She said she wanted what was best for you.”

“And she thinks that’s you? Maybe if I told her everything, about Angel and the way you treated me, she’d soon change her mind.”

Ace nods. “Yeah, maybe. It’s a shame we never talked. Not properly. I’ve always been able to open up to you, but I couldn’t work out how to talk to you about us.”

“Angel told me about your night together,” I suddenly blurt out, and Ace looks confused for a second. “The night you never came up to bed. You said you’d been busy with club business, but she told me you’d been with her for the night.” Ace laughs, and I instantly get mad. “I’m glad I amuse you.”

“I didn’t spend the night with her. I had a tip about someone we were looking for and went to check it out. So, you stopped talking to me because Angel lied.”

“Why would she lie?” I ask feebly.

“It’s not so shocking, is it? Club whore wants President, sees his attention is on a club princess, and boom, she lies.”

“But you always have sex with her, so how the hell was I supposed to know?” I snap. I feel silly now, knowing all of this was caused because I took her word for it.

“I slept with her after we argued. It was a stupid mistake, but I needed to get you out of my system and she’s my go-to.”

I roll my eyes, the thought making me sick. “Well, I hope she was worth it.”

“Worth losing you?” He shakes his head. “I’m mad as hell you took her word over mine. I’m pissed you wouldn’t just come and ask me straight.”

I use my fork to push the vegetables around my plate. “I was upset.”

“And now, I’m upset. How can we ever have a relationship when you listen to girls like Angel instead of just asking me? If you’re my woman and I’m your old man, then you should trust me. If you don’t have that, then we’ll never work.”

“I’ve been around men who cheat my whole life, Ace. I watch these guys cheat all the time with the club girls. It was easy to believe her.”

“It’s nice to know you have faith in me, Mae. I thought we could have something special. For the first time, I was willing to see where we could go. All this,” he says, waving his fork between us, “reminds me of how old you are.”

=====
Crystal structures (calculated, ±0.05 eV per atom)

C3N4
Space group C222_1 (No. 20), 56 atoms in the conventional cell
Cell: a = 6.930 Å, b = 11.964 Å, c = 6.467 Å
C ×8 at 0.6774 0.9188 0.7788; neighbours 3 N at 1.32–1.42 Å
C ×8 at 0.3373 0.2560 0.8131; neighbours 3 N at 1.33–1.38 Å
C ×4 at 0.5000 0.4274 0.7500; neighbours 3 N at 1.32–1.37 Å
C ×4 at 0.5000 0.0978 0.7500; neighbours 3 N at 1.33–1.46 Å
N ×4 at 0.5000 0.9762 0.7500; neighbours 3 C at 1.42–1.46 Å
N ×8 at 0.8343 0.9807 0.7623; neighbours 2 C at 1.32 Å
N ×8 at 0.6718 0.8108 0.8345; neighbours 2 C at 1.33 Å
N ×4 at 0.5000 0.3125 0.7500; neighbours 3 C at 1.37 Å
N ×8 at 0.3547 0.1466 0.8485; neighbours 2 C at 1.33 Å
Volume 67.0 Å³ per formula unit, formation energy 2.62 eV per formula unit

Sr5Ir6O18
Space group R3 (No. 146), 87 atoms in the conventional cell
Cell: a = 12.927 Å, c = 8.099 Å
Sr ×9 at 0.9805 0.4901 0.5024; neighbours 9 O at 2.47–3.18 Å
Sr ×3 at 0.6667 0.3333 0.0729; neighbours 9 O at 2.53–3.37 Å
Sr ×3 at 0.6667 0.3333 0.6761; neighbours 9 O at 2.47–3.09 Å
Ir ×9 at 0.4547 0.4095 0.9258; neighbours 6 O at 1.97–2.02 Å, 1 Ir at 2.52 Å
Ir ×9 at 0.3806 0.1227 0.7754; neighbours 6 O at 1.95–2.01 Å, 1 Ir at 2.52 Å
O ×9 at 0.4644 0.2613 0.9317; neighbours 2 Ir at 1.98–2.01 Å, 3 Sr at 2.56–3.09 Å
O ×9 at 0.6366 0.9955 0.7224; neighbours 2 Ir at 1.97–2.00 Å, 2 Sr at 2.47–2.55 Å
O ×9 at 0.7756 0.5499 0.5740; neighbours 2 Ir at 2.01 Å, 3 Sr at 2.56–3.18 Å
O ×9 at 0.8907 0.7777 0.7978; neighbours 2 Ir at 2.00 Å, 2 Sr at 2.53–3.18 Å
O ×9 at 0.5337 0.1272 0.7736; neighbours 2 Ir at 1.95–1.99 Å, 3 Sr at 2.47–3.37 Å
O ×9 at 0.3258 0.0173 0.9698; neighbours 2 Ir at 1.97–2.00 Å, 2 Sr at 2.48–2.52 Å
Volume 390.7 Å³ per formula unit, formation energy -47.14 eV per formula unit
=====

I slam my fork down onto my plate. I’m so tired of him pointing out the age difference. “My age seems to bother you terribly. It never would have worked for that reason.” I stand. “I should have trusted you, I got it wrong, but I didn’t make that mistake because I’m younger than you. I made it because I don’t trust men. That’s something I can work on, but I can’t change my age and I can’t live with second guessing everything I do and say in case you see me for what I am, a twenty-five-year-old woman. I’m not a kid, Ace, not anymore, so stop treating me like one. If you want a mature woman who doesn’t ever question you, then go and be with Angel. I want a man who accepts me for who I am, and that includes my age and insecurities.” I leave him staring after me.Fuck him.

Chapter Twelve


It’s business as usual. Things around the clubhouse are getting back to normal, and we’re all starting to relax again. Tag’s father may have come back into the United Kingdom, but he hasn’t shown his face around here. Tag thinks he’s setting up his own organisation somewhere else, away from London.

I take my usual seat at the bar just as the door opens and Anton enters. He approaches me and we shake hands. He always looks so official in his expensive suits around here where we all wear jeans and T-shirts. He glances around. “I was looking for Piper,” he says, and I raise a brow.

“What for?”